We launched the Birthparent Support Alliance in 2022, to provide adoption professionals a way to ensure the birthparents they worked with were receiving lifetime access to the most comprehensive care available, and the response has been incredible. We recently had the opportunity to sit down with Molly Berger, MSW, and Pam Brown, from Adoption Center of Illinois, who joined the Birthparent Support Alliance in 2024, to learn more about the work they do, and to get a fuller understanding of how their agency moved past the idea of adoption being either open or closed, and instead built the Extended Family Network model, an entirely new paradigm for relationships within the adoption constellation.
Let’s start with the basics: who are you both, and how are you connected to adoption?
I'm Molly Berger. I am an adoption social worker at Adoption Center of Illinois (ACI). I've been at the agency for 10 years, and as for my personal connection to adoption, I have a cousin that was adopted. That kind of sparked a curiosity in me about adoption, and the whole process of it. It was very much hush hush. And then as I grew older, I just had a passion for child welfare. I'm a foster mom.
I'm Pam Brown. I'm an expectant parent counselor at the agency since 1991, so many years of experience. My personal connection to adoption is my mom. Her biological father chose not to be involved in her life. She was raised for her first 5 years by my grandmother as a single parent. When my grandmother remarried my grandfather adopted my mom. I did not have extensive knowledge about adoption until I started this job. I am still learning to this day. It never stops.
The ACI website talks about creating an alternative vision of adoption. Can you tell us a bit more about that?
[MOLLY] Our founder, Richard Pearlman, founded the agency on the belief that there was a better, more ethical approach to adoption. With a group of birth parents, adoptees, and adoptive professionals, they sought to create a new agency with the foundation of empowering expectant parents to know their rights and be the ones creating their adoption plan. We were the first agency to allow expectant parents to choose the adoptive family, a practice that was unheard of at the time. So much of the history of adoption is focused on the adoptive family and building their family. Our job isn’t to find children for adoptive families, but it’s to find adoptive families for children.
Next comes a data listing. The text continues afterwards.
~~~
# Crystal structure (computed, ±0.05 eV/atom)

### SiC
Space group Fm-3m (No. 225), 8 atoms in the conventional cell
Cell: a = 4.018 Å
Si ×4 at 0.5000 0.0000 0.5000
C ×4 at 0.0000 0.0000 0.5000
Volume 16.2 Å³ per formula unit, formation energy 0.444 eV/atom
Same arrangement of atoms: RbCl, SnSb, RhH, RbF
~~~
[PAM] He also challenged the view that closed adoption was “best practice” and that there needed to be a separation between birth family and adoptive families leaving the adoptee in the middle to feel the need to choose a side. He challenged that there should be more communication between birth parents and adoptive families. From this, there was the creation of a new paradigm in which adoptive and birth families come together, which grew out of Family System Theory and formed into what we now practice as the Extended Family Network.
How does this new approach to adoption inform your work today?
[MOLLY] I think it informs what we do in every way, because it is the foundation of everything we do. You must believe in it wholeheartedly to work for our agency. When we talk about empowering families, people often assume we are talking about adoptive families, but we are talking about birth families, too, and about adoptees, and about empowering the entire constellation to make decisions that are best for them, because at the end of the day, while we are adoption professionals, we can’t tell anyone what is best for their life. Only they know that. Pam and I say all the time when we work with expectant parents, that we only know a fraction of their lives, and the dynamics in their lives, and so the foundation of the work we do—whether it be with adoptive families, birthparents, adoptees—it’s always about empowering them to make the decision that is best for them. And the only way we can do that, and help them, is by educating them, letting them know every single option, giving them the resources they need so that they feel like they know every single option available to them, and then they can make the decision that feels best for them.
[PAM] From the start, ACI held the belief that everybody is best able to manage their own lives. We aren’t here to tell them what to do, but we are here to help educate them and give them the tools and resources that they need to make a well-informed decision, and to make the whole process, however it ends up, work for them. Our motto has always been “our help, your decisions.”
Can you expand on the Extended Family Network concept?
[MOLLY] The Extended Family Network views anybody connected to the adoptee as part of a larger extended family. Again, it’s viewing everyone as a connected instead of separate. We compare it to two people getting married. When you get married, you don't say, okay, I love you, but I'm not going to talk to your family. You're only going to talk to mine. Everybody comes together to love this child, to help them understand who they are and where they come from.
How does the idea of creating an extended family network in adoption instead of using the more common ‘open versus closed’ model, guide you in your work with adoption today?
[MOLLY] We don't use the terms open and closed adoption. If you asked 50 different people, what's an open adoption, you're going to get 50 different answers. It’s just an ill-defined concept of what the relationship is or should be. So instead, we talk about it more in terms of the style of communication that you want, or how much communication you want with the family. The Extended Family Network also acknowledges that even in “closed” adoptions, during periods of silence, the relation is still there. “Closed” adoptions don’t erase the biological family. When there is no communication with a birth family, you still talk about adoption to your child, this child still knows they're adopted. The Extended Family Network recognizes the complexities of these lifelong relationships. Relationships change over time. Sometimes there may be periods of silence, others there may be a lot of communication. And at some point, usually around 7-years-old, there’s a shift of focus to what the child wants.
[PAM] It’s also not just about helping adoptive families expand their view of relationships. When we work with expectant parents, we challenge their thinking surrounding what they know of “open vs closed” adoption. Going back to everyone can decide what is best for themselves, they have every right to choose how their communication in their adoption plan will be initially, however, we like to help them look at the bigger picture and help them see what the future can hold, because open adoption might be scary to them, or they might not feel like they're ready for it, but I still think we have to educate them to look at all possibilities. It’s hard to predict what you want your relationship to look like when this little baby is no longer a baby.
It sounds very child-centered, helping the parents all understand how to build a relationship with each other.
[MOLLY] I talk to my adoptive families all the time about this, when they ask how do we have this relationship? And again, when you liken it to every other relationship in your life now, it starts to feel so much more manageable. It’s so easy to overthink the relationship because it is so significant, and because you want to be so respectful. I think what we see most of the time is both adoptive families and birth families overthinking it, and that's where they stumble, because they're just overthinking it too much. You never know unless you ask. So, instead of overthinking and wondering, am I sending too many pictures? Why not just ask them?
Do you also work with birthfathers?
[PAM] If they want to be involved, of course we do. We’re going to make sure that they have the information that they need and can feel supported. We want them to know what their rights are, and they can also have as much communication with the adoptive family that works for them, and access to any services that they need. If they are involved, we're doing the same education with them that we have with the mom.
[MOLLY] We also give parents the option of working separately if they are not working well together. The expectant father can also look at potential adoptive parent profiles and create their own communication plans. They don’t have to have visits [with their child] on the same day or time, if that isn’t going to be beneficial for everyone involved. We can also talk about this question in terms of ethics. I think expectant/birthfathers are seen as a problem a lot of times, and it isn’t uncommon that expectant mothers are told to just not name the father so nobody has to deal with him, or because he might throw a wrench in the process, but it shouldn’t be that way. They have just as many rights as expectant mothers and birthmothers do. We need to be fighting the stigmas against expectant fathers and birthfathers.
Why did ACI join the BSA?
[PAM] Because it's the best decision for our birth parents. We want to be able to offer support for our birth parents to a very high standard. To do that, I think it is crucial we be here, this alliance can provide that support. In joining the alliance, we can be assured that our birth parents will get whatever support they need at that high standard level. Ethically it’s the right thing to do.
[MOLLY] I think that good post-placement support is a full-time job. And with nonprofits, we're already wearing so many hats that we can recognize that post-placement support is oftentimes an area that can be really challenging to do in ways that we feel are adequate, and that is a complete disservice to our birthparents and the birthparent community. We are there 100% for our birth parents now and forever, so they can always come to us, at any point in time. We've always paid for therapy, no matter when they placed—there's no timeline, there's no limitations—we will always meet with them, will always talk with them, will always help with communication. We recognized that model has us waiting for them to come to us. And when it's that approach, we are counting on them proactively seeking help. By joining the Birthparent Support Alliance, we have On Your Feet Foundation giving them the full attention that they deserve, and they can be the ones that are continuously checking in on our birthparents. It’s also so beneficial to provide birth parents neutral support because we also have to recognize that we are connected to the hardest parts of their adoption journey. Having an adoption-neutral space that they can go to where they don't feel obligated to speak highly about adoption, or their own adoption, and where they can just go and be themselves, and join a community of people who just get it; that’s a really important part of healing.
Grief is tough, and the disenfranchised grief so many birthparents face makes it even tougher. How does ACI help birthparents deal with disenfranchised grief?
[MOLLY] For most people, it’s hard to understand that birth parents feel grief and loss after placing a child for adoption because it was a choice they voluntarily made. So many of our birth parents don’t even understand how they can feel adoption is the right choice for their child but still feel sad. Part of our job is to help everyone (birth parents, adoptive families, and adoptees) understand grief. There’s this quote we were just talking about, that goes, grief doesn't disappear, but you learn and build tools to help your jar surrounding grief get bigger. Sometimes your grief may be filling your jar halfway, other times it might be smaller; but your grief is always going to be there. With lifelong grief, birth parents deserve lifelong support.
To learn more about Adoption Center of Illinois, visit their website, or check them out on Facebook, YouTube, and Instagram. Membership for the Birthparent Support Alliance onboards quarterly, and there is still limited space available for 2024. If you are an adoption professional who wants the birthparents you work with to receive the kind of comprehensive care they need to heal, and to be able to build strong, healthy relationships within their adoption triad, drop us a line; we'd love to talk.